== Data ==
/*
## Polymorphs of CaZn2H10O8 (computed, from a machine-learned potential, ±14 kJ/mol)

A) P2_1/c, 189.9 Å³ per formula unit, energy above the lowest 103.8 kJ/mol; a = 6.080 Å, b = 10.215 Å, c = 6.716 Å, β = 114.4 °
   Ca: 6 O at 2.31–2.53 Å
   Zn: 4 O at 1.94–2.06 Å
   H: 1 O at 0.97–1.01 Å
   O: 1 to 2 H at 0.97–1.01 Å, 0 to 2 Zn at 1.94–2.06 Å, 0 to 1 Ca at 2.31–2.53 Å

B) P2_1/c, 193.8 Å³ per formula unit, energy above the lowest 0.0 kJ/mol; a = 6.362 Å, b = 10.879 Å, c = 5.747 Å, β = 102.9 °
   Ca: 6 O at 2.33–2.36 Å
   Zn: 4 O at 1.94–1.99 Å
   H: 1 O at 0.96–0.99 Å
   O: 1 to 2 H at 0.96–0.99 Å, 0 to 2 Zn at 1.94–1.99 Å, 0 to 1 Ca at 2.33–2.36 Å

* * *

## Crystal structure (±1.2 kcal/mol per atom)

### Ca3Zn
Space group Cmcm (No. 63), 16 atoms in the conventional cell
Cell: a = 4.102 Å, b = 13.175 Å, c = 10.110 Å
Ca ×4 at 0.5000 0.4325 0.7500
Ca ×8 at 0.5000 0.1417 0.9395
Zn ×4 at 0.0000 0.2529 0.7500
Volume 136.6 Å³ per formula unit, formation energy −8 kcal/mol

* * *

## Crystal structure (±0.7 kcal/mol per atom)

### Na6Ca2Zn2SiS5O24
Space group P1 (No. 1), 120 atoms in the conventional cell
Cell: a = 8.983 Å, b = 9.000 Å, c = 22.107 Å, α = 87.65 °, β = 87.05 °, γ = 60.28 °
Na: neighbours 5 to 9 O at 2.21–3.03 Å
Ca: neighbours 6 to 8 O at 2.15–3.12 Å
Zn: neighbours 4 to 6 O at 1.85–2.33 Å
Si: neighbours 4 O at 1.62 Å
S: neighbours 4 O at 1.44–1.52 Å
O: neighbours 0 to 1 Si at 1.62 Å, 0 to 2 Ca at 2.15–3.12 Å, 0 to 1 Zn at 1.85–2.33 Å, 0 to 3 Na at 2.21–3.03 Å, 0 to 1 S at 1.44–1.52 Å
Volume 516.6 Å³ per formula unit, formation energy −2007 kcal/mol

* * *

## Ca2ZnG (Fm-3m), G = Ga, In and Tl (±1.2 kcal/mol per atom)

compound  a (Å)  volume per formula unit (Å³)  G–Ca distance (Å)  formation energy from the elements (kcal/mol)
Ca2ZnGa   7.321  98.1                          3.17               -29
Ca2ZnIn   7.519  106.3                         3.26               -32
Ca2ZnTl   7.501  105.5                         3.25               -34

* * *

## CaLZn2 (Fm-3m), L = Ce, Pr, Sm, Gd, Ho, Tm and Yb (±0.05 eV per atom)

| compound | a (Å) | L–Zn distance (Å) | formation energy from the elements (eV per formula unit) |
| --- | --- | --- | --- |
| CaCeZn2 | 7.354 | 3.18 | -1.06 |
| CaPrZn2 | 7.328 | 3.17 | -1.10 |
| CaSmZn2 | 7.263 | 3.14 | -1.04 |
| CaGdZn2 | 7.229 | 3.13 | -1.00 |
| CaHoZn2 | 7.164 | 3.10 | -1.02 |
| CaTmZn2 | 7.142 | 3.09 | -0.96 |
| CaYbZn2 | 7.284 | 3.15 | -0.80 |

* * *

## Polymorphs of CaZn2Fe4O8 (±10 kJ/mol)

A) Cm, 170.9 Å³ per formula unit, relative energy 0.0 kJ/mol; a = 10.662 Å, b = 5.951 Å, c = 7.278 Å, β = 132.3 °
   Ca: 6 O at 2.25–2.43 Å
   Zn: 5 O at 2.01–2.18 Å
   Fe: 4 to 6 O at 1.86–2.37 Å, 0 to 2 Fe at 2.54–2.66 Å
   O: 1 to 4 Fe at 1.86–2.37 Å, 0 to 2 Zn at 2.01–2.18 Å, 0 to 1 Ca at 2.25–2.43 Å

B) Cm, 166.3 Å³ per formula unit, relative energy 9.7 kJ/mol; a = 10.986 Å, b = 5.869 Å, c = 6.186 Å, β = 123.5 °
   Ca: 6 O at 2.10–3.00 Å
   Zn: 5 O at 2.02–2.09 Å
   Fe: 4 to 6 O at 1.88–2.29 Å
   O: 1 to 4 Fe at 1.88–2.29 Å, 0 to 2 Zn at 2.02–2.09 Å, 0 to 1 Ca at 2.10–3.00 Å

* * *

## Crystal structure (±0.05 eV/atom)

### CaZnSi
Space group P-6m2 (No. 187), 3 atoms in the conventional cell
Cell: a = 4.158 Å, c = 4.306 Å
Ca ×1; neighbours 6 Si at 3.22 Å, 6 Zn at 3.22 Å, 8 Ca at 4.16–4.31 Å
Zn ×1; neighbours 3 Si at 2.40 Å, 6 Ca at 3.22 Å
Si ×1; neighbours 3 Zn at 2.40 Å, 6 Ca at 3.22 Å
Volume 64.5 Å³ per formula unit, formation energy -0.391 eV/atom

* * *

## Polymorphs of CaZn2P2O10 (±10 kJ/mol)
*/

== Task ==
One line above contains "87.05 °,". Quote it in full.

== Answer ==
Cell: a = 8.983 Å, b = 9.000 Å, c = 22.107 Å, α = 87.65 °, β = 87.05 °, γ = 60.28 °